; Run in dos (not under windows) and it will take us to 32 bit protected mode
[ORG 0x100] ; Reserve 256 bytes for dos
; 8253 timer - generating interrupts at 100hz
[BITS 16] ; Dos is 16 bits
; assemble using 'nasm' assemblaer
; C:>nasm asm_1.asm -o test.exe
jmp entry ; Jump to the start of our code
msg1 db 'Where good to go..$';
dd go_pm
dw 0x08
; Display a message showing where alive!
mov dx, msg1 ; register dx=msg1
mov ah, 9 ; register ah=9 -- the print string function
int 21h ; dos service interrupt .. looks at register ah to figure out what to do
; Thanks from Brendan, as we have to make sure our GDTR points to the actual
; memory address, add code location and dos 0x100 onto our loaded offset
mov eax,0
mov ax,cs
shl eax,4
add [gdtr+2],eax
add [idtr+2],eax ; set idtr and gdtr so it points to the 'real' address in memory
add [jumpOffset],eax ; do the same for our 32 pm addr
add [int_start], eax ; Set the value of int_start (our simple interrupt function) so
; it has the "physical" address
; we have 4 different interrupt functions at the bottom of the code:
;isr_00, irq0, int_test, exc
;Our main one will be exc, and its address is saved in memory location int_start
mov eax, [int_start]
mov word [idt_start], ax
shr eax,16
mov word [idt_start+6], ax
; Whats all this about?...
; We loop through all 46 of the interrupt function addresses in our IDT and
; set them all to point to the same interupt function, which we need to
; correct because dos loads our code at some unknown address in memory and
; our IDT address values need to be the real memory address, not the offsets.
;mov ecx, 46 ; Number of IDT Interupt Functions
mov ecx, 32
mov ebx, 0 ; Start value for our loop counter
mov eax, [int_start]
add ebx, 8
mov word [idt_start + ebx], ax
shr eax,16
mov word [idt_start+6 + ebx], ax
dec ecx
jne zloop ; if ecx is 0, end of loop
cli ; Clear or disable interrupts
mov al, 0x70
mov dx, 0x80
out dx, al ; outb(0x80, 0x70) - disable NMI
lgdt[gdtr] ; Load GDT
lidt[idtr] ; Load IDT
mov eax,cr0 ; The lsb of cr0 is the protected mode bit
or al,0x01 ; Set protected mode bit
mov cr0,eax ; Mov modified word to the control register
jmp far dword [jumpOffset] ;can't just use "jmp go_pm" as where in dos!
nop ; ignore - no operation opcodes :)
; 32 BIT
; Once we reach here where in protected mode! 32 Bit! Where not in
; the real world (mode) anymore :)
[BITS 32]
go_pm :
mov ax, 0x10 ; use our datasel selector ( alternatively mov ax, datasel )
mov ds, ax,
mov es, ax
mov fs, ax
mov gs, ax
mov ss, ax
mov esp, 0afffh ; we need a simple stack if where calling functions!
; Such as interupt functions etc, as the return address is
; put on the stack remember!
mov word [es: 0xb8000],0x740 ; put a char to the screen!...yeahh!
; '@' in the top left of the screen if we made it
; here okay.
; Force a call to interrupt 4!
; Int 0x4 ; We call our interrupt 4 subroutine
; Divide by Zero Warning
; Just remember, when we do a divide by zero, and the interupt is called,
; the return address passed to the interrupt, is in fact the address of the
; line that caused the interrupt! So if we just return from the interrupt
; it would just keep causing the interrupt over and over again.
; Do a divide by 0 error, so we force a call to our interrupt 0
; mov eax, 0
; mov ebx, 0
; div ebx ; eax divided by ebx, and stored back in eax
mov byte [es: 0xb8008], "B" ; poke a character onto our screen buffer
; Where not in basics anymore!
; This is the line where we go from simple settups, to using the computers
; interal hardward, fiddling around with the irqs and pic (Programmable
; Interupt Controller) etc.
; Disable all IRQs.
mov al, 0xFF
mov dx, 0x21
out dx, al ; outb(0x21, 0xFF)
mov al, 0xFF
mov dx, 0xA1
out dx, al ; outb(0x21, 0xFF)
mov byte [es: 0xb8020], "Q" ; poke a char onto screen (debug)
mov cl, 0x20 ; PIC 1.
mov ch, 0x28 ; PIC 2.
; Remap PICs to: CL = pic1 CH = pic2
; IWC1
mov al, 0x11
mov dx, 0x20
out dx, al ; outb(0x20, 0x11)
mov al, 0x11
mov dx, 0xA0
out dx, al ; outb(0xA0, 0x11)
; IWC2
mov al, cl
mov dx, 0x21
out dx, al ; outb(0x21, pic1)
mov al, ch
mov dx, 0xA1
out dx, al ; outb(0xA1, pic2)
; IWC3
mov al, 0x04
mov dx, 0x21
out dx, al ; outb(0x21, 4)
mov al, 0x02
mov dx, 0xA1
out dx, al ; outb(0xA1, 2)
; IWC4
mov al, 0x01
mov dx, 0x21
out dx, al ; outb(0x21, 0x01)
mov al, 0x01
mov dx, 0xA1
out dx, al ; outb(0xA1, 0x01)
mov byte [es: 0xb8022], "R" ; poke a char onto screen (debug)
; Enable IRQ0 (timer) at the 8259 PIC chips, disable others:
;(Port 0x21 bit 0 is timer)
mov al, 0xFE
mov dx, 0x21
out dx, al ; outb(0x21, ~0x01)
mov al, 0xFF
mov dx, 0xA1
out dx, al ; outb(0xA1, ~0x00)
mov byte [es: 0xb8024], "S" ; poke a char onto screen (debug)
; Every time an irq interupt occurs, we must clear it before another irq
; is sent. Else another interupt wont' be sent till its been cleared.
; We usually call this at the end of our interupt routine.
;EOI for IRQ 0-7
mov al, 0x20
mov dx, 0x20
out dx, al ; outb(0x20, 0x20)
;16bit value - Valid range is (0-65535)
;zero (0) indicates the maximum value of 65535
;Counts down to 0 at 1.19318Mhz
;Now there are 3 counters, but where only interested in Counter 0,
;the other 2 are for ram refresh and audio etc.
;The clock freq, with which the counter is decremented is 1.19318MHz
;So to refresh all the people out there, 1/freq is the time. So
; 1.19318MHz/65535 ~ 18.1 times a second or (55ms between etc interupt)
;Bascially this is as slow as we can make our clock go, but we could
;put a counter in our timer interrupt to keep track of how many times
;its been called. For example, every 1000 times the interupt is called
;this is about 1000x0.055 or 55 seconds.
;Remember this!
;Counter 0 is the time of day interrupt and is generated
;approximately 18.2 times per sec. The value 18.2 is derived from
;the frequency 1.19318/65536 (the normal default count).
; countdown equ 8000h ; approx 36 interrupts per second
; ; e.g. 1.19318/8000h = 1.10318/32768 ~ 36
; mov al,00110110b ; bit 7,6 = (00) timer counter 0 \
; ; bit 5,4 = (11) write LSB then MSB |
; ; bit 3-1 = (011) generate square wave |- outb(0x43, 0x36)
; ; bit 0 = (0) binary counter |
; out 43h,al ; prep PIT, counter 0, square wave&init count /
; mov cx,countdown ; default is 0x0000 (65536) (18.2 per sec) \
; ; interrupts when counter decrements to 0 |
; mov al,cl ; send LSB of timer count |- out(0x40,countdown_lsb)
; out 40h,al ; |
; ; /
; mov al,ch ; send MSB of timer count \
; out 40h,al ; |- out(0x40 countdown_msb)
; ; /
;So for example, seting the counter to a value of 1234, and
;haveing it countdown, is done like this:
; outportb(0x43, 0x36);
; outportb(0x40, 0x12);
; outportb(0x40, 0x34);
;0x2E95 gives an interrupt rate of 100Hz.
mov al,36 ; outb(0x43, 0x36)
out 43h,al
mov al,0x2e ; default is 0x0000 (65536) (18.2 per sec)
out 40h,al ; out(0x40,countdown_lsb)
mov al,0x95 ; msb
out 40h,al ; out(0x40 countdown_msb)
mov word[tick_count], 0
sti ; Interrupts back..
mov byte [es: 0xb8026], "T" ; poke a char onto screen (debug)
;int 0
lp: jmp lp ; loops here forever and ever...
; loops here forever and ever...
; We use 16 bits here - as you'll notice we use dw and dd only,
; and out data will be packed together nice and tight.
[BITS 16]
align 4
; Our GDTR register value
gdtr :
dw gdt_end-gdt-1 ; Length of the gdt
dd gdt ; physical address of gdt
; This is the start of our gdt
align 4
dd 0
dd 0
dw 0x0ffff
dw 0x0000
db 0x00
db 0x09a
db 0x0cf
db 0x00
dw 0x0ffff
dw 0x0000
db 0x00
db 0x092
db 0x0cf
db 0x00
align 4
; Our IDTR register value
idtr :
dw idt_end - idt_start - 1 ; Length of the idt
dd idt_start ; physical address of idt
; This is the start of our idt - its actual value
; Nothing special, just a very basic interrupt function so we know something
; has happened
[BITS 16]
align 4
dw exc, 8, 08e00h, 0
dw exc, 8, 08e00h, 0
dw exc, 8, 08e00h, 0
dw exc, 8, 08e00h, 0
dw exc, 8, 08e00h, 0
dw exc, 8, 08e00h, 0 ; 5
dw exc, 8, 08e00h, 0
dw exc, 8, 08e00h, 0
dw exc, 8, 08e00h, 0
dw exc, 8, 08e00h, 0
dw exc, 8, 08e00h, 0 ; 10
dw exc, 8, 08e00h, 0
dw exc, 8, 08e00h, 0
dw exc, 8, 08e00h, 0
dw exc, 8, 08e00h, 0
dw unexp, 8, 08e00h, 0 ; 15
dw unexp, 8, 08e00h, 0
dw unexp, 8, 08e00h, 0
dw unexp, 8, 08e00h, 0
dw unexp, 8, 08e00h, 0
dw unexp, 8, 08e00h, 0 ; 20
dw unexp, 8, 08e00h, 0
dw unexp, 8, 08e00h, 0
dw unexp, 8, 08e00h, 0
The article is interrupted here by calculated results:
/*
Computed enthalpies of homolysis (gas phase, 298.15 K, machine-learned potential, ±0.02 eV)

O=CCNCCc1ccccc1:

bond: radicals formed, enthalpy of homolysis (eV)
C-C: [CH2]NCC=O + benzyl radical ([CH2]c1ccccc1), 3.034
C-H: O=C[CH]NCCc1ccccc1 + hydrogen atom ([H]), 3.138
C-C: formyl radical ([CH]=O) + [CH2]NCCc1ccccc1, 3.240
C-N: [CH2]C=O + [NH]CCc1ccccc1, 3.282
C-N: [NH]CC=O + [CH2]Cc1ccccc1, 3.624
C-H: O=[C]CNCCc1ccccc1 + hydrogen atom ([H]), 3.835
C-H: O=CCNC[CH]c1ccccc1 + hydrogen atom ([H]), 3.850
C-H: O=CCN[CH]Cc1ccccc1 + hydrogen atom ([H]), 3.953
N-H: O=CC[N]CCc1ccccc1 + hydrogen atom ([H]), 4.133
C-C: [CH2]CNCC=O + phenyl radical ([c]1ccccc1), 4.468
C-H: O=CCNCCc1[c]cccc1 + hydrogen atom ([H]), 4.873
C-H: O=CCNCCc1c[c]ccc1 + hydrogen atom ([H]), 4.877
C-H: O=CCNCCc1cc[c]cc1 + hydrogen atom ([H]), 4.882

O=CCNCCl:

C-C: formyl radical ([CH]=O) + [CH2]NCCl, 3.369
C-H: O=C[CH]NCCl + hydrogen atom ([H]), 3.388
C-N: [CH2]C=O + [NH]CCl, 3.462
C-Cl: [CH2]NCC=O + chlorine atom ([Cl]), 3.537
C-N: [NH]CC=O + [CH2]Cl, 3.749
C-H: O=[C]CNCCl + hydrogen atom ([H]), 3.941
C-H: O=CCN[CH]Cl + hydrogen atom ([H]), 4.242
N-H: O=CC[N]CCl + hydrogen atom ([H]), 4.362

O=CCNCF:

C-H: O=C[CH]NCF + hydrogen atom ([H]), 3.364
C-C: formyl radical ([CH]=O) + [CH2]NCF, 3.368
C-N: [CH2]C=O + [NH]CF, 3.418
C-H: O=[C]CNCF + hydrogen atom ([H]), 3.916
C-N: [NH]CC=O + [CH2]F, 3.994
C-H: O=CCN[CH]F + hydrogen atom ([H]), 4.270
N-H: O=CC[N]CF + hydrogen atom ([H]), 4.390
C-F: [CH2]NCC=O + fluorine atom ([F]), 4.858

O=CCNC[N+](=O)[O-]:

C-N: [CH2]NCC=O + O=[N+][O-], 2.490
C-C: formyl radical ([CH]=O) + [CH2]NC[N+](=O)[O-], 3.368
C-N: [CH2]C=O + [NH]C[N+](=O)[O-], 3.401
C-H: O=C[CH]NC[N+](=O)[O-] + hydrogen atom ([H]), 3.426
C-H: O=CCN[CH][N+](=O)[O-] + hydrogen atom ([H]), 3.700
C-N: [NH]CC=O + [CH2][N+](=O)[O-], 3.785
C-H: O=[C]CNC[N+](=O)[O-] + hydrogen atom ([H]), 3.945
N-H: O=CC[N]C[N+](=O)[O-] + hydrogen atom ([H]), 4.487

O=[N+]([O-])CNCC(F)(F)F:

C-N: O=[N+][O-] + [CH2]NCC(F)(F)F, 2.485
C-H: O=[N+]([O-])[CH]NCC(F)(F)F + hydrogen atom ([H]), 3.717
C-N: [NH]C[N+](=O)[O-] + [CH2]C(F)(F)F, 3.744
C-N: [CH2][N+](=O)[O-] + [NH]CC(F)(F)F, 3.797
C-C: [CH2]NC[N+](=O)[O-] + F[C](F)F, 4.042
C-H: O=[N+]([O-])CN[CH]C(F)(F)F + hydrogen atom ([H]), 4.113
N-H: O=[N+]([O-])C[N]CC(F)(F)F + hydrogen atom ([H]), 4.466
C-F: O=[N+]([O-])CNC[C](F)F + fluorine atom ([F]), 5.539

O=[N+]([O-])CNCC1CC1:

C-N: O=[N+][O-] + [CH2]NCC1CC1, 2.548
C-N: [NH]C[N+](=O)[O-] + [CH2]C1CC1, 3.659
C-H: O=[N+]([O-])[CH]NCC1CC1 + hydrogen atom ([H]), 3.663
C-N: [CH2][N+](=O)[O-] + [NH]CC1CC1, 3.836
C-H: O=[N+]([O-])CN[CH]C1CC1 + hydrogen atom ([H]), 4.052
C-C: [CH2]NC[N+](=O)[O-] + [CH]1CC1, 4.099
N-H: O=[N+]([O-])C[N]CC1CC1 + hydrogen atom ([H]), 4.430
C-H: O=[N+]([O-])CNC[C]1CC1 + hydrogen atom ([H]), 4.669
C-H: O=[N+]([O-])CNCC1[CH]C1 + hydrogen atom ([H]), 4.737

O=[N+]([O-])CNCF:

C-N: O=[N+][O-] + [CH2]NCF, 2.466
C-H: O=[N+]([O-])[CH]NCF + hydrogen atom ([H]), 3.749
C-N: [CH2][N+](=O)[O-] + [NH]CF, 3.801
C-N: [NH]C[N+](=O)[O-] + [CH2]F, 3.993
C-H: O=[N+]([O-])CN[CH]F + hydrogen atom ([H]), 4.303
N-H: O=[N+]([O-])C[N]CF + hydrogen atom ([H]), 4.512
C-F: [CH2]NC[N+](=O)[O-] + fluorine atom ([F]), 4.835

O=[N+]([O-])CNC[N+](=O)[O-]:

C-N: O=[N+][O-] + [CH2]NC[N+](=O)[O-], 2.375
C-N: [CH2][N+](=O)[O-] + [NH]C[N+](=O)[O-], 3.692
C-H: O=[N+]([O-])[CH]NC[N+](=O)[O-] + hydrogen atom ([H]), 3.752
N-H: O=[N+]([O-])C[N]C[N+](=O)[O-] + hydrogen atom ([H]), 4.593
*/
dw unexp, 8, 08e00h, 0
dw unexp, 8, 08e00h, 0 ; 25
dw unexp, 8, 08e00h, 0
dw unexp, 8, 08e00h, 0
dw unexp, 8, 08e00h, 0
dw unexp, 8, 08e00h, 0 ; 29
dw unexp, 8, 08e00h, 0
dw unexp, 8, 08e00h, 0
dw irq, 8, 08e00h, 0 ; 32
dw irq, 8, 08e00h, 0
dw irq, 8, 08e00h, 0
dw irq, 8, 08e00h, 0
dw irq, 8, 08e00h, 0
dw irq, 8, 08e00h, 0
dw irq, 8, 08e00h, 0
dw irq, 8, 08e00h, 0
dw irq, 8, 08e00h, 0
dw irq, 8, 08e00h, 0
dw irq, 8, 08e00h, 0
dw irq, 8, 08e00h, 0
dw irq, 8, 08e00h, 0
dw irq, 8, 08e00h, 0
dw irq, 8, 08e00h, 0
dw irq, 8, 08e00h, 0 ; 47
align 4
[bits 32]
int_start :
dd exc
dw 0x08
align 4
dd 0
dd 0
push es
;We use a variable 'tick_count' which is incremented each time our interupt
;is called. Since in this demo only our timer is calling it, at 100 times
;a second, when the tick_count variable is 100, this is 1 seconds.
inc word [tick_count] ; increment our tick_count variable
cmp word [tick_count], 100 ; is it 100?
jl eend ; if less than 100 goto eend
mov word [tick_count], 0 ; if its more than 100 where here, and hence reset our counter
; value to 0
mov ax,0x10
mov es,ax
cmp word [vval], 1
jz bbb
inc word [vval]
mov byte [es: 0xb8002], "X" ; poke a character into the graphics output screen
jmp eend
mov dword [vval], 0
mov byte [es: 0xb8002], "Y" ; poke a character into the graphics output screen
;EOI for IRQ 0-7
mov al, 0x20
mov dx, 0x20
out dx, al ; outb(0x20, 0x20)
;To end interupts of both chips 0-15, you can use.
;For IRQ 8-15, both 8259 chips must get EOI:
;mov al, 0x20
; mov dx, 0xA0
; out dx, al ; outb(0xA0, 0x20)
;mov al, 0x20
; mov dx, 0x20
; out dx, al ; outb(0x20, 0x20)
pop es
; Small delay loop
____________
Enthalpies of homolysis, computed (gas phase, 298.15 K, some bonds left out, from a machine-learned potential, ±0.02 eV)

C#CC=CNC(C=C)C(=O)O

{"bond": "C-C", "radicals_formed": "[C]#C + [CH]=CNC(C=C)C(=O)O", "enthalpy_of_homolysis_ev": 6.130}
{"bond": "C-H", "radicals_formed": "[C]#CC=CNC(C=C)C(=O)O + hydrogen atom ([H])", "enthalpy_of_homolysis_ev": 5.174}
{"bond": "C-H", "radicals_formed": "[CH]=CC(NC=CC#C)C(=O)O + hydrogen atom ([H])", "enthalpy_of_homolysis_ev": 4.833}
{"bond": "C-O", "radicals_formed": "C#CC=CNC([C]=O)C=C + hydroxyl radical ([OH])", "enthalpy_of_homolysis_ev": 4.784}
{"bond": "C-H", "radicals_formed": "C#CC=[C]NC(C=C)C(=O)O + hydrogen atom ([H])", "enthalpy_of_homolysis_ev": 4.740}
{"bond": "C-H", "radicals_formed": "C#CC=CNC([C]=C)C(=O)O + hydrogen atom ([H])", "enthalpy_of_homolysis_ev": 4.738}
{"bond": "C-N", "radicals_formed": "[CH]=CC#C + C=CC([NH])C(=O)O", "enthalpy_of_homolysis_ev": 4.602}
{"bond": "C-H", "radicals_formed": "C#C[C]=CNC(C=C)C(=O)O + hydrogen atom ([H])", "enthalpy_of_homolysis_ev": 4.481}
{"bond": "N-H", "radicals_formed": "C#CC=C[N]C(C=C)C(=O)O + hydrogen atom ([H])", "enthalpy_of_homolysis_ev": 3.709}
{"bond": "C-C", "radicals_formed": "C#CC=CN[CH]C(=O)O + vinyl radical ([CH]=C)", "enthalpy_of_homolysis_ev": 3.384}
{"bond": "C-H", "radicals_formed": "C#CC=CN[C](C=C)C(=O)O + hydrogen atom ([H])", "enthalpy_of_homolysis_ev": 3.097}
{"bond": "C-C", "radicals_formed": "C#CC=CN[CH]C=C + O=[C]O", "enthalpy_of_homolysis_ev": 2.931}
{"bond": "C-N", "radicals_formed": "C#CC=C[NH] + C=C[CH]C(=O)O", "enthalpy_of_homolysis_ev": 2.154}

C#CC=CNC(C=C)N(C)C

{"bond": "C-C", "radicals_formed": "[C]#C + [CH]=CNC(C=C)N(C)C", "enthalpy_of_homolysis_ev": 6.261}
{"bond": "C-H", "radicals_formed": "[C]#CC=CNC(C=C)N(C)C + hydrogen atom ([H])", "enthalpy_of_homolysis_ev": 5.060}
{"bond": "C-H", "radicals_formed": "[CH]=CC(NC=CC#C)N(C)C + hydrogen atom ([H])", "enthalpy_of_homolysis_ev": 4.842}
{"bond": "C-H", "radicals_formed": "C#CC=CNC([C]=C)N(C)C + hydrogen atom ([H])", "enthalpy_of_homolysis_ev": 4.749}
{"bond": "C-H", "radicals_formed": "C#CC=[C]NC(C=C)N(C)C + hydrogen atom ([H])", "enthalpy_of_homolysis_ev": 4.721}
{"bond": "C-N", "radicals_formed": "[CH]=CC#C + C=CC([NH])N(C)C", "enthalpy_of_homolysis_ev": 4.662}
{"bond": "C-H", "radicals_formed": "C#C[C]=CNC(C=C)N(C)C + hydrogen atom ([H])", "enthalpy_of_homolysis_ev": 4.609}
{"bond": "C-H", "radicals_formed": "C#CC=CNC(C=C)N([CH2])C + hydrogen atom ([H])", "enthalpy_of_homolysis_ev": 4.015}
{"bond": "C-C", "radicals_formed": "C#CC=CN[CH]N(C)C + vinyl radical ([CH]=C)", "enthalpy_of_homolysis_ev": 4.007}
{"bond": "N-H", "radicals_formed": "C#CC=C[N]C(C=C)N(C)C + hydrogen atom ([H])", "enthalpy_of_homolysis_ev": 3.670}
{"bond": "C-H", "radicals_formed": "C#CC=CN[C](C=C)N(C)C + hydrogen atom ([H])", "enthalpy_of_homolysis_ev": 3.559}
{"bond": "C-N", "radicals_formed": "C#CC=CNC(C=C)[N]C + methyl radical ([CH3])", "enthalpy_of_homolysis_ev": 3.523}
{"bond": "C-N", "radicals_formed": "C#CC=CN[CH]C=C + C[N]C", "enthalpy_of_homolysis_ev": 2.592}
{"bond": "C-N", "radicals_formed": "C#CC=C[NH] + C=C[CH]N(C)C", "enthalpy_of_homolysis_ev": 2.262}

C#CC=CNC(C=C)NC(C)=O

{"bond": "C-C", "radicals_formed": "[C]#C + [CH]=CNC(C=C)NC(C)=O", "enthalpy_of_homolysis_ev": 6.231}
{"bond": "C-H", "radicals_formed": "[C]#CC=CNC(C=C)NC(C)=O + hydrogen atom ([H])", "enthalpy_of_homolysis_ev": 5.075}
____________
; on a p4 2ghz its about 2 seconds :)
mov eax, 700
mov ebx, 100
mov ecx, 100
dec ecx
jne zdloop
dec ebx
jne ydloop
dec eax
jne xdloop
TIMES 0x500-($-$$) DB 0x90 ; And of course, this will make our file size
; equal to 0x500 a nice round number -
; 0x500 ... so if you assemble the file
; you should find its that size exactly.